== Request ==
Starting at the line with "8.725 Å,", write out the rest of the lines further down.

== Material ==
'''
## Relaxed crystal structures (calculated, from a machine-learned potential, ±0.03 eV per atom)

### ZnSc2S4
Space group Fd-3m (No. 227), 56 atoms in the conventional cell, origin choice 2
Cell: a = 10.461 Å
Sc ×16 at 0.5000 0.2500 0.7500; neighbours 6 S at 2.56 Å
Zn ×8 at 0.6250 0.6250 0.6250; neighbours 4 S at 2.36 Å
S ×32 at 0.2551 0.4949 0.9949; neighbours 1 Zn at 2.36 Å, 3 Sc at 2.56 Å
Volume 143.1 Å³ per formula unit, formation energy -13.20 eV per formula unit
Same arrangement of atoms: In2FeS4, Sc2MnS4, ZnV2O4, MgCu2O4

### SeS
Space group Fm-3m (No. 225), 8 atoms in the conventional cell
Cell: a = 5.359 Å
Se ×4 at 0.5000 0.5000 0.5000; neighbours 6 S at 2.68 Å
S ×4 at 0.0000 0.5000 0.5000; neighbours 6 Se at 2.68 Å
Volume 38.5 Å³ per formula unit, formation energy 0.87 eV per formula unit
Same arrangement of atoms: PtN, AuN, HgTe, NaBr

* * *

# Relaxed crystal structures (calculated, ±0.05 eV per atom)

### PbLa2S4
Space group I-42d (No. 122), 28 atoms in the conventional cell
Cell: a = 8.725 Å, c = 8.700 Å
La ×8 at 0.7500 0.6344 0.3750; neighbours 8 S at 2.90–3.14 Å
Pb ×4 at 0.5000 0.0000 0.2500; neighbours 8 S at 2.97–3.13 Å
S ×16 at 0.0756 0.8267 0.8059; neighbours 4 La at 2.90–3.14 Å, 2 Pb at 2.97–3.13 Å
Volume 165.6 Å³ per formula unit, formation energy -13.41 eV per formula unit
Same arrangement of atoms: PbSm2Se4, CaHo2S4, CaNd2S4, Sm2EuSe4

---

### Pb3La5S
Space group P6_3/mcm (No. 193), 18 atoms in the conventional cell
Cell: a = 9.553 Å, c = 6.993 Å
La ×6 at 0.7551 0.0000 0.2500; neighbours 2 S at 2.92 Å, 5 Pb at 3.30–3.78 Å, 6 La at 4.05–4.07 Å
La ×4 at 0.3333 0.6667 0.5000; neighbours 6 Pb at 3.41 Å, 8 La at 3.50–4.07 Å
Pb ×6 at 0.3956 0.0000 0.2500; neighbours 9 La at 3.30–3.78 Å
S ×2 at 0.0000 0.0000 0.5000; neighbours 6 La at 2.92 Å
Volume 276.3 Å³ per formula unit, formation energy -10.96 eV per formula unit

---

### Pb3La2Sn3S12
Space group Pmc2_1 (No. 26), 40 atoms in the conventional cell
Cell: a = 3.946 Å, b = 20.484 Å, c = 11.555 Å
La ×2 at 0.0000 0.0859 0.6510; neighbours 9 S at 2.90–3.52 Å
La ×2 at 0.0000 0.6060 0.8261; neighbours 7 S at 2.88–2.93 Å
Sn ×2 at 0.5000 0.7515 0.0048; neighbours 6 S at 2.51–2.64 Å
Sn ×2 at 0.5000 0.5913 0.5170; neighbours 6 S at 2.51–2.60 Å
Sn ×2 at 0.5000 0.0758 0.9946; neighbours 5 S at 2.43–2.53 Å
Pb ×2 at 0.0000 0.7606 0.4064; neighbours 8 S at 2.96–3.24 Å
Pb ×2 at 0.0000 0.5885 0.2065; neighbours 7 S at 2.89–3.16 Å
Pb ×2 at 0.0000 0.8747 0.7709; neighbours 8 S at 2.81–3.38 Å
S ×2 at 0.5000 0.6278 0.0046; neighbours 1 Sn at 2.53 Å, 2 La at 2.89 Å, 2 Pb at 3.16 Å
S ×2 at 0.5000 0.8728 0.9746; neighbours 1 Sn at 2.51 Å, 2 La at 2.96 Å, 2 Pb at 3.07 Å
S ×2 at 0.5000 0.9838 0.6839; neighbours 1 Sn at 2.50 Å, 2 La at 2.90 Å, 2 Pb at 3.15 Å
S ×2 at 0.0000 0.2400 0.6466; neighbours 2 Sn at 2.57 Å, 1 Pb at 3.00 Å, 1 La at 3.16 Å
S ×2 at 0.0000 0.7458 0.8537; neighbours 2 Sn at 2.64 Å, 1 Pb at 2.81 Å, 1 La at 2.88 Å
S ×2 at 0.0000 0.6614 0.5959; neighbours 2 Sn at 2.60 Å, 1 La at 2.89 Å, 1 Pb at 2.99 Å
S ×2 at 0.0000 0.5234 0.4334; neighbours 2 Sn at 2.60 Å, 1 La at 2.93 Å, 1 Pb at 2.94 Å
S ×2 at 0.0000 0.0139 0.9279; neighbours 2 Sn at 2.47 Å, 2 La at 3.29–3.52 Å, 1 Pb at 3.38 Å
S ×2 at 0.5000 0.6603 0.3380; neighbours 1 Sn at 2.51 Å, 4 Pb at 2.89–2.96 Å
S ×2 at 0.5000 0.5275 0.7026; neighbours 1 Sn at 2.51 Å, 2 La at 2.92 Å, 2 Pb at 3.09 Å
S ×2 at 0.5000 0.1428 0.8104; neighbours 1 Sn at 2.53 Å, 2 La at 2.94 Å, 2 Pb at 3.01 Å
'''

== Reply ==
Cell: a = 8.725 Å, c = 8.700 Å
La ×8 at 0.7500 0.6344 0.3750; neighbours 8 S at 2.90–3.14 Å
Pb ×4 at 0.5000 0.0000 0.2500; neighbours 8 S at 2.97–3.13 Å
S ×16 at 0.0756 0.8267 0.8059; neighbours 4 La at 2.90–3.14 Å, 2 Pb at 2.97–3.13 Å
Volume 165.6 Å³ per formula unit, formation energy -13.41 eV per formula unit
Same arrangement of atoms: PbSm2Se4, CaHo2S4, CaNd2S4, Sm2EuSe4

---

### Pb3La5S
Space group P6_3/mcm (No. 193), 18 atoms in the conventional cell
Cell: a = 9.553 Å, c = 6.993 Å
La ×6 at 0.7551 0.0000 0.2500; neighbours 2 S at 2.92 Å, 5 Pb at 3.30–3.78 Å, 6 La at 4.05–4.07 Å
La ×4 at 0.3333 0.6667 0.5000; neighbours 6 Pb at 3.41 Å, 8 La at 3.50–4.07 Å
Pb ×6 at 0.3956 0.0000 0.2500; neighbours 9 La at 3.30–3.78 Å
S ×2 at 0.0000 0.0000 0.5000; neighbours 6 La at 2.92 Å
Volume 276.3 Å³ per formula unit, formation energy -10.96 eV per formula unit

---

### Pb3La2Sn3S12
Space group Pmc2_1 (No. 26), 40 atoms in the conventional cell
Cell: a = 3.946 Å, b = 20.484 Å, c = 11.555 Å
La ×2 at 0.0000 0.0859 0.6510; neighbours 9 S at 2.90–3.52 Å
La ×2 at 0.0000 0.6060 0.8261; neighbours 7 S at 2.88–2.93 Å
Sn ×2 at 0.5000 0.7515 0.0048; neighbours 6 S at 2.51–2.64 Å
Sn ×2 at 0.5000 0.5913 0.5170; neighbours 6 S at 2.51–2.60 Å
Sn ×2 at 0.5000 0.0758 0.9946; neighbours 5 S at 2.43–2.53 Å
Pb ×2 at 0.0000 0.7606 0.4064; neighbours 8 S at 2.96–3.24 Å
Pb ×2 at 0.0000 0.5885 0.2065; neighbours 7 S at 2.89–3.16 Å
Pb ×2 at 0.0000 0.8747 0.7709; neighbours 8 S at 2.81–3.38 Å
S ×2 at 0.5000 0.6278 0.0046; neighbours 1 Sn at 2.53 Å, 2 La at 2.89 Å, 2 Pb at 3.16 Å
S ×2 at 0.5000 0.8728 0.9746; neighbours 1 Sn at 2.51 Å, 2 La at 2.96 Å, 2 Pb at 3.07 Å
S ×2 at 0.5000 0.9838 0.6839; neighbours 1 Sn at 2.50 Å, 2 La at 2.90 Å, 2 Pb at 3.15 Å
S ×2 at 0.0000 0.2400 0.6466; neighbours 2 Sn at 2.57 Å, 1 Pb at 3.00 Å, 1 La at 3.16 Å
S ×2 at 0.0000 0.7458 0.8537; neighbours 2 Sn at 2.64 Å, 1 Pb at 2.81 Å, 1 La at 2.88 Å
S ×2 at 0.0000 0.6614 0.5959; neighbours 2 Sn at 2.60 Å, 1 La at 2.89 Å, 1 Pb at 2.99 Å
S ×2 at 0.0000 0.5234 0.4334; neighbours 2 Sn at 2.60 Å, 1 La at 2.93 Å, 1 Pb at 2.94 Å
S ×2 at 0.0000 0.0139 0.9279; neighbours 2 Sn at 2.47 Å, 2 La at 3.29–3.52 Å, 1 Pb at 3.38 Å
S ×2 at 0.5000 0.6603 0.3380; neighbours 1 Sn at 2.51 Å, 4 Pb at 2.89–2.96 Å
S ×2 at 0.5000 0.5275 0.7026; neighbours 1 Sn at 2.51 Å, 2 La at 2.92 Å, 2 Pb at 3.09 Å
S ×2 at 0.5000 0.1428 0.8104; neighbours 1 Sn at 2.53 Å, 2 La at 2.94 Å, 2 Pb at 3.01 Å